The Broody Mum
~~~
Mixtures of solids and their lowest-energy products at 0 K (calculated)

AcI3 + Mn: no products of lower energy found
3 SnCl4 + 4 Nd → 3 Sn + 4 NdCl3   -26.00 ± 0.4 eV
2 PbS + Zr → 2 Pb + ZrS2   -3.25 ± 0.17 eV
Na2O + MgO: no products of lower energy found
PCl3 + Os: no products of lower energy found
La2Te3 + Hg: no products of lower energy found


AcI3 + 3 K -> Ac + 3 KI   -345 ± 13 kJ/mol
CrI3 + Fe: no products of lower energy found
Ag2Se + Ba -> 2 Ag + BaSe   -421 ± 15 kJ/mol


AcI3 + TlI3: no products of lower energy found

2 ReF7 + GeF2 -> GeF4 + 2 ReF6
Formation energies (kJ/mol): ReF7 -1486.8; GeF2 -626.4; GeF4 -1236.2; ReF6 -1388.5.
ΔE = 1×(-1236.2) + 2×(-1388.5) − 2×(-1486.8) − 1×(-626.4) ≈ -413 ± 13 kJ/mol

SnO2 + Au: no products of lower energy found

3 GeSe + 2 Ho -> 3 Ge + Ho2Se3
Formation energies (kJ/mol): GeSe -47; Ho 0; Ge 0; Ho2Se3 -1038.
ΔE = 3×(0) + 1×(-1038) − 3×(-47) − 2×(0) = -897 ± 30 kJ/mol

4 In2Te3 + 6 Pu -> 4 In + In4Te3 + 3 Pu2Te3
Formation energies (kJ/mol): In2Te3 -189.8; Pu 0.0; In 0.0; In4Te3 -235.5; Pu2Te3 -698.2.
ΔE = 4×(0.0) + 1×(-235.5) + 3×(-698.2) − 4×(-189.8) − 6×(0.0) ≈ -1571 ± 100 kJ/mol

BeCl2 + NdCl3: no products of lower energy found

TlI + Cr: no products of lower energy found

BaBr2 + CrBr3: no products of lower energy found


2 AcI3 + 3 Sm ⟶ 2 Ac + 3 SmI2   -76 ± 5 kcal/mol
PbTe + Pr2Te3: no products of lower energy found
Y2Te3 + Ti: no products of lower energy found
La2S3 + CaS: no products of lower energy found
TcBr4 + 2 Ni ⟶ Tc + 2 NiBr2   -48 ± 3 kcal/mol
FeI2 + TbI3: no products of lower energy found
BBr3 + TlBr: no products of lower energy found
Dy2O3 + Re: no products of lower energy found
3 RbF + PdF2 ⟶ Rb3PdF5   -23 ± 1.5 kcal/mol
HgF2 + CsF ⟶ CsHgF3   -10 ± 0.8 kcal/mol


AcI3 + SmI3: no products of lower energy found

Eu2O3 + 2 Y → 2 Eu + Y2O3
Formation energies (kcal/mol): Eu2O3 -398.4; Y 0.0; Eu 0.0; Y2O3 -459.8.
ΔE = 2×(0.0) + 1×(-459.8) − 1×(-398.4) − 2×(0.0) ≈ -61 ± 3 kcal/mol

9 PbSe2 + 12 Cr → 7 Pb + 4 Cr3Se4 + 2 PbSe
Formation energies (kcal/mol): PbSe2 -22.34; Cr 0.00; Pb 0.00; Cr3Se4 -113.86; PbSe -23.39.
ΔE = 7×(0.00) + 4×(-113.86) + 2×(-23.39) − 9×(-22.34) − 12×(0.00) ≈ -301 ± 30 kcal/mol


Relaxed crystal structures (±0.07 eV per atom)

### Ac2IrCu
Space group Fm-3m (No. 225), 16 atoms in the conventional cell
Cell: a = 7.413 Å
Ac ×8 at 0.2500 0.7500 0.7500; neighbours 4 Cu at 3.21 Å, 4 Ir at 3.21 Å, 18 Ac at 3.71–5.24 Å
Cu ×4 at 0.0000 0.0000 0.0000; neighbours 8 Ac at 3.21 Å
Ir ×4 at 0.5000 0.5000 0.5000; neighbours 8 Ac at 3.21 Å
Volume 101.9 Å³ per formula unit, formation energy −1.12 eV per formula unit

### NaN3
Space group P-1 (No. 2), 4 atoms in the conventional cell
Cell: a = 3.456 Å, b = 3.468 Å, c = 6.653 Å, α = 100.25 °, β = 97.84 °, γ = 90.03 °
Na ×1 at 0.0000 0.0000 0.0000; neighbours 6 N at 2.45–2.79 Å
N ×2 at 0.0218 0.0278 0.4237; neighbours 1 N at 1.10 Å, 1 Na at 2.79 Å
N ×1 at 0.5000 0.5000 0.0000; neighbours 4 Na at 2.45 Å
Volume 77.7 Å³ per formula unit, formation energy 2.97 eV per formula unit

### KMg2P2O8
Space group C2/c (No. 15), 52 atoms in the conventional cell
Cell: a = 18.034 Å, b = 5.223 Å, c = 9.396 Å, β = 117.87 °
K ×4 at 0.0000 0.2481 0.2500; neighbours 8 O at 2.75–3.06 Å
Mg ×8 at 0.8498 0.3191 0.7713; neighbours 4 O at 1.91–1.97 Å
P ×8 at 0.6393 0.3116 0.5330; neighbours 4 O at 1.51–1.60 Å
O ×8 at 0.5941 0.2380 0.3569; neighbours 1 P at 1.51 Å, 1 Mg at 1.92 Å, 2 K at 2.97–3.06 Å
~~~
It started a couple of weeks ago; it briefly entered my mind and then was gone.
As the days went on the urge became stronger, I hate to hide this little secret.
I searched the internet looking for a fix, it only made it worse. I started to see them everywhere and often had to use my own strong well to not approach them, I had to stay strong.
I could not tell anyone, it was something I had promised never to do again but something was pulling me back to the feeling that had become so familiar for so long.
I can’t even talk to my husband about it; he would leave me I’m sure, I want another baby.

As I have written in a past post, see here. Having my second child was not as straight forward and enjoyable as having my first. With multiple miscarriages, I was pregnant on and off for over a year with no baby at the end of it. I was then pregnant with Cass and that made it almost 2 years of being pregnant, can you even imagine?
As the journey for Cass had been long and hard, I declared that I would not be going through this again and two was enough! My husband agreed, the poor guy had to listen to a pregnant, hormonal or emotional women (sometimes I was all 3) for the whole time. I don’t blame him for not wanting to go through it again.
Pasted in at this point: a table of results
<<<
Crystal structures of NbTe2 (computed, machine-learned potential, ±7 meV/atom)

a) P-3m1, 77.7 Å³ per formula unit, relative energy 28 meV/atom
   Nb: 6 Te at 2.79 Å, 6 Nb at 3.64 Å
   Te: 3 Nb at 2.79 Å

b) C2/m, 77.0 Å³ per formula unit, relative energy 0 meV/atom
   Nb: 6 Te at 2.82–2.86 Å, 6 Nb at 3.29–3.62 Å
   Nb: 6 Te at 2.67–2.90 Å, 4 Nb at 3.29–3.62 Å
   Te: 3 Nb at 2.67–2.82 Å
   Te: 3 Nb at 2.84–2.90 Å
   Te: 3 Nb at 2.74–2.86 Å

* * *

Crystal structure (calculated, ±0.7 kcal/mol per atom)

CrC5SO7
Space group Pna2_1 (No. 33), 112 atoms in the conventional cell
Cell: a = 12.230 Å, b = 6.499 Å, c = 21.379 Å
Cr ×4 at 0.7393 0.5081 0.9421; neighbours 5 C at 1.91–1.93 Å, 1 S at 2.18 Å
Cr ×4 at 0.9925 0.4975 0.6861; neighbours 5 C at 1.91–1.93 Å, 1 S at 2.18 Å
C ×4 at 0.5445 0.8490 0.6161; neighbours 1 O at 1.14 Å, 1 Cr at 1.91 Å
C ×4 at 0.4008 0.3653 0.4527; neighbours 1 O at 1.14 Å, 1 Cr at 1.91 Å
C ×4 at 0.1200 0.6239 0.4347; neighbours 1 O at 1.14 Å, 1 Cr at 1.93 Å
C ×4 at 0.4475 0.2238 0.6329; neighbours 1 O at 1.14 Å, 1 Cr at 1.91 Å
C ×4 at 0.7098 0.1597 0.5127; neighbours 1 O at 1.14 Å, 1 Cr at 1.91 Å
C ×4 at 0.3671 0.8654 0.1936; neighbours 1 O at 1.14 Å, 1 Cr at 1.93 Å
C ×4 at 0.4372 0.1567 0.7564; neighbours 1 O at 1.14 Å, 1 Cr at 1.93 Å
C ×4 at 0.3057 0.7146 0.4948; neighbours 1 O at 1.14 Å, 1 Cr at 1.91 Å
C ×4 at 0.6853 0.3559 0.8711; neighbours 1 O at 1.14 Å, 1 Cr at 1.93 Å
C ×4 at 0.6469 0.1279 0.1755; neighbours 1 O at 1.14 Å, 1 Cr at 1.92 Å
S ×4 at 0.2904 0.7430 0.8802; neighbours 2 O at 1.44 Å, 1 Cr at 2.18 Å
S ×4 at 0.9565 0.2581 0.2495; neighbours 2 O at 1.44 Å, 1 Cr at 2.18 Å
O ×4 at 0.6744 0.2230 0.3168; neighbours 1 S at 1.44 Å
O ×4 at 0.6511 0.2670 0.8298; neighbours 1 C at 1.14 Å
O ×4 at 0.7287 0.2091 0.1689; neighbours 1 C at 1.14 Å
O ×4 at 0.6674 0.1513 0.0255; neighbours 1 C at 1.14 Å
O ×4 at 0.5768 0.7960 0.8131; neighbours 1 S at 1.44 Å
O ×4 at 0.5755 0.7577 0.5741; neighbours 1 C at 1.14 Å
O ×4 at 0.6796 0.2505 0.5550; neighbours 1 C at 1.14 Å
O ×4 at 0.5791 0.6417 0.1023; neighbours 1 C at 1.14 Å
O ×4 at 0.7169 0.2089 0.6964; neighbours 1 C at 1.14 Å
O ×4 at 0.9021 0.2532 0.7972; neighbours 1 C at 1.14 Å
O ×4 at 0.2920 0.5334 0.9016; neighbours 1 S at 1.44 Å
O ×4 at 0.5361 0.8013 0.4318; neighbours 1 C at 1.14 Å
O ×4 at 0.9835 0.2125 0.4595; neighbours 1 C at 1.14 Å
O ×4 at 0.4536 0.4530 0.2293; neighbours 1 S at 1.44 Å
Volume 212.4 Å³ per formula unit, formation energy -285 kcal/mol
>>>
Ask any woman who has experienced it; broodiness is a real emotion and at times a physically painful one too. It can leave you with a real longing, a feeling you are not whole and get lead to a very dark place. It’s strange uncontrollable force.

Broodiness is also an effect of hormones, especially between the ages of 21-30. This is seen as peak fertile time in women and the body of women are ripe and in search of a seed. This is not true in every woman though, I know plenty who simply have never had the urge or don’t like children. These people have been known to not develop the hormone urges us wannabe baby makers have.
I fear I will have to go through a grieving period, mourning the stage of life that is truly over. It’s going to be hard I feel, I am lucky I already have my two beautiful children. They keep me busy and believe me I know I am crazy for wanting to throw another child into the already hectic life we have...but I still feel like I have love to share.
As the children grow, I will get more freedom. I have seen it with my friends who had their children young. There social life is back on it and they actually have time to be two adults together. They can relax ever more slightly as the children are more independent and of course they can sleep in whenever they want!
My mother had my sister and me and 8 years later decided to have another, my sister Hannah was born and my mum had to go through the whole baby thing again. My parents are baby daft BTW and my dad and mum, who sadly had multiply miscarriages like me, would have had a lot more kids if God had allowed it.
I bet I am the same! My children will be young adults and I will throw a baby into the mix, classic Gail!
~~~
## Crystal structures (computed, ±0.03 eV per atom)

### Hg2SeO3
Space group P2_1/c (No. 14), 24 atoms in the conventional cell
Cell: a = 8.522 Å, b = 4.987 Å, c = 11.784 Å, β = 120.93 °
Hg ×4; neighbours 3 O at 2.21–2.50 Å, 1 Hg at 2.54 Å
Hg ×4; neighbours 3 O at 2.15–2.69 Å, 1 Hg at 2.54 Å
Se ×4; neighbours 3 O at 1.68–1.71 Å
O ×4; neighbours 1 Se at 1.71 Å, 2 Hg at 2.15–2.59 Å
O ×4; neighbours 1 Se at 1.71 Å, 2 Hg at 2.21–2.69 Å
O ×4; neighbours 1 Se at 1.68 Å, 2 Hg at 2.50 Å
Volume 107.4 Å³ per formula unit, formation energy -4.13 eV per formula unit

### Hg3Te2SeO10
Space group P2_1 (No. 4), 32 atoms in the conventional cell
Cell: a = 8.328 Å, b = 5.417 Å, c = 11.160 Å, β = 109.52 °
Hg ×2; neighbours 6 O at 2.04–2.69 Å
Hg ×2; neighbours 7 O at 2.19–2.77 Å
Hg ×2; neighbours 6 O at 2.23–2.57 Å
Te ×2; neighbours 3 O at 1.87–1.90 Å
Te ×2; neighbours 3 O at 1.88–1.90 Å
Se ×2; neighbours 4 O at 1.64 Å
O ×2; neighbours 1 Te at 1.90 Å, 3 Hg at 2.33–2.64 Å
O ×2; neighbours 1 Te at 1.87 Å, 2 Hg at 2.19–2.29 Å
O ×2; neighbours 1 Se at 1.64 Å, 1 Hg at 2.65 Å
O ×2; neighbours 1 Te at 1.90 Å, 3 Hg at 2.23–2.69 Å
O ×2; neighbours 1 Te at 1.88 Å, 2 Hg at 2.23–2.31 Å
O ×2; neighbours 1 Se at 1.65 Å, 2 Hg at 2.57–2.77 Å
O ×2; neighbours 1 Se at 1.65 Å, 1 Hg at 2.64 Å
O ×2; neighbours 1 Se at 1.64 Å, 1 Hg at 2.58 Å
O ×2; neighbours 1 Te at 1.88 Å, 2 Hg at 2.06–2.49 Å
O ×2; neighbours 1 Te at 1.87 Å, 2 Hg at 2.04–2.77 Å
Volume 237.2 Å³ per formula unit, formation energy -13.58 eV per formula unit

### Zn2Hg2Se2O9
Space group Cm (No. 8), 30 atoms in the conventional cell
Cell: a = 14.621 Å, b = 7.197 Å, c = 4.707 Å, β = 106.87 °
Zn ×4; neighbours 5 O at 1.92–2.30 Å
Hg ×2; neighbours 3 O at 2.24–2.65 Å, 1 Hg at 2.51 Å
Hg ×2; neighbours 1 O at 2.03 Å, 1 Hg at 2.51 Å
Se ×2; neighbours 4 O at 1.60–1.66 Å
Se ×2; neighbours 4 O at 1.63–1.66 Å
O ×2; neighbours 1 Se at 1.65 Å, 2 Zn at 2.18 Å
O ×2; neighbours 1 Se at 1.65 Å, 2 Zn at 2.30 Å
O ×4; neighbours 1 Se at 1.66 Å, 1 Zn at 2.00 Å, 1 Hg at 2.65 Å
O ×4; neighbours 1 Se at 1.63 Å, 1 Zn at 1.99 Å
O ×2; neighbours 1 Se at 1.66 Å, 1 Hg at 2.24 Å
O ×2; neighbours 2 Zn at 1.92 Å, 1 Hg at 2.03 Å
O ×2; neighbours 1 Se at 1.60 Å
Volume 237.0 Å³ per formula unit, formation energy -14.58 eV per formula unit

### Hg6Si2O7
Space group C2/m (No. 12), 30 atoms in the conventional cell
Cell: a = 11.740 Å, b = 7.578 Å, c = 5.984 Å, β = 111.43 °
Si ×4; neighbours 4 O at 1.61–1.64 Å
Hg ×8; neighbours 3 O at 2.14–2.57 Å, 1 Hg at 2.53 Å
Hg ×4; neighbours 3 O at 2.12–2.75 Å, 1 Hg at 2.53 Å
O ×2; neighbours 2 Si at 1.61 Å
O ×8; neighbours 1 Si at 1.63 Å, 3 Hg at 2.14–2.75 Å
O ×4; neighbours 1 Si at 1.64 Å, 3 Hg at 2.12–2.57 Å
Volume 247.8 Å³ per formula unit, formation energy -22.08 eV per formula unit

### SrHgO2
Space group R-3m (No. 166), 12 atoms in the conventional cell
Cell: a = 3.816 Å, c = 18.959 Å
Sr ×3; neighbours 6 O at 2.51 Å
Hg ×3; neighbours 2 O at 1.95 Å
O ×6; neighbours 1 Hg at 1.95 Å, 3 Sr at 2.51 Å
Volume 79.7 Å³ per formula unit, formation energy -7.66 eV per formula unit
Same arrangement of atoms: CaHgO2

### Hg3TeO6
Space group Ia-3d (No. 230), 160 atoms in the conventional cell
Cell: a = 13.381 Å
Hg ×48; neighbours 4 O at 2.11–2.36 Å
Te ×16; neighbours 6 O at 1.93 Å
O ×96; neighbours 1 Te at 1.93 Å, 2 Hg at 2.11–2.36 Å
Volume 149.7 Å³ per formula unit, formation energy -7.15 eV per formula unit

---

## Crystal structures (±0.7 kcal/mol per atom)

### HgTe2O6
~~~
Back to the article.
For now though I must continue secretly ogling babies in the street like a creep and have strength not to approach the stranger, who is a new mum and scare the life out of her with my in-depth questions about her birth.
It’s all new and this is the next stage, I will try and embrace it.
Don’t mind me now though, I am just away to sniff my sons head....
